Starting at the line with "lowest 383", write out the rest of the lines further down.

'''
# Li2MgCd polymorphs (computed, ±0.6 kcal/mol)

1) Fm-3m, 73.8 Å³ per formula unit, relative energy 1.2 kcal/mol; a = 6.658 Å
   Li (0.750, 0.750, 0.250): 4 Mg at 2.88 Å, 4 Cd at 2.88 Å
   Mg (0.500, 0.500, 0.000): 8 Li at 2.88 Å, 6 Cd at 3.33 Å
   Cd (0.500, 0.000, 0.000): 8 Li at 2.88 Å, 6 Mg at 3.33 Å

2) F-43m, 76.4 Å³ per formula unit, relative energy 0.0 kcal/mol; a = 6.734 Å
   Li (0.000, 0.500, 0.500): 4 Li at 2.92 Å, 4 Mg at 2.92 Å, 6 Cd at 3.37 Å
   Li (0.750, 0.750, 0.750): 4 Cd at 2.92 Å, 4 Li at 2.92 Å
   Mg (0.250, 0.250, 0.250): 4 Cd at 2.92 Å, 4 Li at 2.92 Å
   Cd (0.000, 0.000, 0.500): 4 Mg at 2.92 Å, 10 Li at 2.92–3.37 Å

---

# Li2MgCdP2 polymorphs (±7 meV/atom)

a) P-4m2, 97.4 Å³ per formula unit, energy above the lowest 383 meV/atom
   Li: 4 P at 2.50–2.52 Å, 2 Cd at 2.50 Å, 2 Mg at 2.52 Å
   Mg: 4 Li at 2.52 Å, 6 P at 2.89 Å
   Cd: 4 Li at 2.50 Å, 6 P at 2.89 Å
   P: 4 Li at 2.52 Å, 4 Mg at 2.89 Å, 2 Cd at 2.91 Å
   P: 4 Li at 2.50 Å, 4 Cd at 2.89 Å, 2 Mg at 2.91 Å

b) P-4m2, 108.4 Å³ per formula unit, energy above the lowest 0 meV/atom
   Li: 4 P at 2.57 Å, 2 Cd at 3.00 Å, 4 Mg at 3.01 Å
   Li: 4 P at 2.63 Å, 2 Mg at 3.00 Å, 4 Cd at 3.01 Å
   Mg: 4 P at 2.57 Å, 6 Li at 3.00 Å
   Cd: 4 P at 2.63 Å, 6 Li at 3.00 Å
   P: 4 Li at 2.57–2.63 Å, 2 Mg at 2.57 Å, 2 Cd at 2.63 Å
'''

a) P-4m2, 97.4 Å³ per formula unit, energy above the lowest 383 meV/atom
   Li: 4 P at 2.50–2.52 Å, 2 Cd at 2.50 Å, 2 Mg at 2.52 Å
   Mg: 4 Li at 2.52 Å, 6 P at 2.89 Å
   Cd: 4 Li at 2.50 Å, 6 P at 2.89 Å
   P: 4 Li at 2.52 Å, 4 Mg at 2.89 Å, 2 Cd at 2.91 Å
   P: 4 Li at 2.50 Å, 4 Cd at 2.89 Å, 2 Mg at 2.91 Å

b) P-4m2, 108.4 Å³ per formula unit, energy above the lowest 0 meV/atom
   Li: 4 P at 2.57 Å, 2 Cd at 3.00 Å, 4 Mg at 3.01 Å
   Li: 4 P at 2.63 Å, 2 Mg at 3.00 Å, 4 Cd at 3.01 Å
   Mg: 4 P at 2.57 Å, 6 Li at 3.00 Å
   Cd: 4 P at 2.63 Å, 6 Li at 3.00 Å
   P: 4 Li at 2.57–2.63 Å, 2 Mg at 2.57 Å, 2 Cd at 2.63 Å